Input.
=====
## Isomers (computed, isolated molecules, 298.15 K, ±1.1 kJ/mol)

### C18H25NOS2

isomer: relative enthalpy (kJ/mol)
C/C(=C/N(CC1CCSCC1)[C@H]1CSCO1)c1ccccc1: 0
C/C(=C\N(CC1CCSCC1)[C@H]1CSCO1)c1ccccc1: 9

### C9H16

C[C@@]12CCC[C@H]1CCC2: 43
C[C@@]12CCC[C@@H]1CCC2: 0

### C12H17N3O

Cc1cnc(C[C@H]2C[C@@H]3CCO[C@@H]3N2)nc1: 0
Cc1cnc(C[C@H]2C[C@H]3CCO[C@H]3N2)nc1: 0
Cc1cnc(C[C@H]2C[C@H]3CCO[C@@H]3N2)nc1: 66
Cc1cnc(C[C@H]2C[C@@H]3CCO[C@H]3N2)nc1: 69

### C14H21N3O4

COC(=O)c1ccc(O)c(NCC[C@H]2CN[C@@H](OC)C2)n1: 0
COC(=O)c1ccc(O)c(NCC[C@H]2CN[C@H](OC)C2)n1: 6

### C11H11FS

Fc1ccc(/C(=C\S)C2CC2)cc1: 5
Fc1ccc(/C(=C/S)C2CC2)cc1: 0

### C10H14N2O

CO/C=C/NNc1cccc(C)c1: 7
CO/C=C\NNc1cccc(C)c1: 0

### C16H23N

c1ccc2c(c1)CCC[C@H]1CCCCNC[C@H]21: 0
c1ccc2c(c1)CCC[C@H]1CCCCNC[C@@H]21: 1

### C13H22O3

OC[C@H]1CC[C@H]2CO[C@H](CO)[C@@H]3CCC[C@@]123: 123
OC[C@H]1CC[C@H]2CO[C@@H](CO)[C@@H]3CCC[C@]123: 0
OC[C@H]1CC[C@H]2CO[C@H](CO)[C@H]3CCC[C@@]123: 14
OC[C@H]1CC[C@H]2CO[C@@H](CO)[C@H]3CCC[C@]123: 43
=====

To do.
Give each line above that contains "COC".

Result.
COC(=O)c1ccc(O)c(NCC[C@H]2CN[C@@H](OC)C2)n1: 0
COC(=O)c1ccc(O)c(NCC[C@H]2CN[C@H](OC)C2)n1: 6

Course detail
Mechanics of Handling Equipment
FSI-GMM-KAcad. year: 2023/2024
The basic problem of solving the mechanics of manipulators is the kinematic analysis of kinematic chains. Formalized solution is based on the matrix methods. There are two types of problems to be solved. These are the direct and indirect problems of position. Inner forces or moments are solved by kinetostatics. The Lagrange equations of motion and a method of mass and force reduction are used. The area of vibrations concentrates on the specification of modal and spectral characteristics. The finite element method is applied for elastic problems and problems of forced vibrations. Attention is also paid to the positioning and orientation of robots.
Language of instruction
Number of ECTS credits
Mode of study
Entry knowledge
Rules for evaluation and completion of the course
Attendance at practical training is obligatory.
Students will be made familiar with an automated generation of mathematical models of kinematics chains in a matrix form. They will by able to: solve direct and indirect problems of position of robots; analyse the velocities and accelerations; propose propulsion systems in kinematics pairs and determine generalized coordinates for the required position of chosen junctions; use the computer software Maple and Matlab.
Study aids
Prerequisites and corequisites
Basic literature
Sciavicco, L.; Siciliano, B. & Sciavicco, B. Modelling and Control of Robot Manipulators Springer-Verlag New York, Inc., 2000
Schwerin, R. v. MultiBody System SIMulation. Numerical Methods, Algorithms, and Software Springer, 199
Spong, M. W.; Hutchinson, S. & Vidyasagar, M. Robot Modeling and Control Wiley, 2005
Recommended reading
Grepl, R. Modelování mechatronických systémů v Matlab/SimMechanics BEN - technická literatura, 2007
Loprais A.: Mechanika manipulačních zařízení, , 0
Stejskal V.: Mechanika výrobních strojů a zařízení, , 0
Classification of course in study plans
- Programme N-VSR-K Master's 2 year of study, winter semester, compulsory-optional
Type of course unit
Guided consultation in combined form of studies
Teacher / Lecturer
2. Transformation matrices and their use in mechanics of robots.
3. Direct kinematics. Computation of position and velocity of the tool-center-point.
4. Indirect kinematics. Solving by means of an analytical method.
5. Indirect kinematics. Solving by means of a numerical method.
6. Kinetostatic analysis of mechanism (introduction).
7. Matrix method of kinetostatics. Analysis of robots.
8. Lagrange’s equations of motion.
9. Simulation of dynamic system in Matlab/Simulink
10. Modeling of electrical submodels and control structures
11. Automatical model building
12. Spatial visualization of mechanical systems
13. Introduction to nonlinear control using inverse dynamic model
Guided consultation
Teacher / Lecturer
2. Modelling of kinematics in Matlab and using Robotic Toolbox
3. Modelling of dynamics in Matlabu, examples
4. Modelling of dynamics in Matlabu/Simulink, examples
5. Modelling of dynamics in Matlabu/SimMechanics, examples
6.-12. Semestrer project
13. Presentation of semestrer project, evaluation